CategoriesObserveReframe your thoughts

Parenting Predicts People’s Personality

If you would like to know how someone will be in 20 or 40 years, look at their parents. Parenting predicts people’s personality so the apple won’t fall far from the tree.

Whether we like it or not, parenting is a glimpse into the past and the future. If you would like to see how your future partner might be, observe their parents. If you are curious about what your kids might be like when they grow up, look very closely at your personality and what you model in front of them.

Observe your parents more, if you want to really start understanding yourself. Listen to their words, focus and challenges. Review your life and see which personality traits are more like your Mom‘s or your Dad‘s. Are they their good traits or the one’s you are not so fond of?

Sometimes it’s easier to see your own traits (especially any negative ones) in someone else first.

If you are not fond of any of the traits you’ve picked up over the years, you can change them. It’s rarely easy but always possible. Best time to train your brain out of some of those habits is before you have children. Second best time to do it is right now.

If parenting predicts people’s personality, assess yours today and make any desired changes now.

CategoriesActionReframe your thoughtsTime

Everything Starts With A Decision

If you want your life to be different, you need to check off a few decisions. You know which ones. Everything starts with a decision so it’s time to get started.

What decisions have you been putting off? Let’s get into those topics and understand them better. You may even discover a few helpful things about yourself in the process.

Are you avoiding a decision? Have you said you would think about it and then promptly ignored it? What is it that is holding you back from making the decision and diving in?

Someone has to make a decision and if you don’t, someone else will. Don’t wait until the choice is no longer yours. Get determined. Become selfish, in a good way, by putting your needs ahead of all the other people and ideas rolling around in your head.

Stand up straight. Say what you want. Make the decision to go for it. Commit to it and move forward by taking the very next step right now. It will feel so good! It may be a little scary, uncomfortable or anxiety-inducing. However, remain calm and keep going.

Everything starts with a decision. Start making a few and get on with your new life today.

Do it now!


Thank Goodness For Doctors And Politicians

Some people know what they want to be when they grow up. Some never figure it out. Thank goodness for doctors and politicians. Whether they fell into the roles, or they were determined from their youth, they are making it happen.

There are also a lot more people I am grateful for everyday. These include military personnel, coroners, public transport drivers, police, teachers and engineers.

Actually, there are so many more people I appreciate. I am grateful that there are enough people interested in, or willing enough, to take on all the different roles in our society. I am grateful for all of them!

You see, when I was younger, I knew I didn’t want to be in many of these professions or have those jobs or careers. They didn’t interest me. Fortunately, other people were drawn to those roles. Also quite fortunate is that most people are reasonably good at their job.

Of course there seems to be a normal distribution for everything. There are people who are exceptionally good at what they do. There are also people that are clearly not up to it. And of course, each industry has that 0.01% ish that might even have bad/criminal intent.

Thank goodness for doctors and politicians and every other job out there. Most jobs are necessary and few are easy. I appreciate every one of you because my life, in general, is better because of you.

CategoriesActionFinancialObserveReframe your thoughts

Becoming A Billionaire

Now, you may be the type that is curious as to how to do it or seething that becoming a billionaire is even allowed. Either way, or somewhere in between, it seems everyone has a view on billionaires.

Your reaction to the idea of a billionaire will say a lot about you and your relationship with money. That may or may not be a good thing. You will have to think it through. Be brutally honest about how money makes you feel.

There are generally two roads you can take if you are intent on becoming a billionaire. The first is to have the money given to you. This can be from inheritance, divorce, donation, charity or a very good friend. Alternatively, you can earn the money through providing a product or service for a very large number of people (c. 87% of billionaires).

Bill Gates sold software. Many estimates suggest that there are over one billion PC’s running a version of Windows. If it cost $100 each to have that software on the PC’s, the company’s revenues would be $100 billion from that one software alone. Not only has he provided a valuable service to many people, hundreds of thousands of people have earned their livelihood with his company.

I’ve willingly given more than $100 to Microsoft, from which Mr Gates has benefitted. It has definitely been worth it and then some.


Blast Through Your To-Do List

I believe many people have a to-do list that seems ever-growing. Of course, it could be just me. If you do to, blast through your to-do list every once in a while. See how much you can delete, delegate or get it done.

The more things you have or are involved with, the more there is to do. I do try to limit new items, events and commitments now, as there can be just too many to-do’s with them. One new commitment can bring 5-20 new to-do’s with it.

One way to deal with your to-do’s is to batch them all for a certain time or day. Wednesday’s from 9am-12pm is our time for to-do’s. Some things need to be dealt with when they appear. However, for those things that can wait, we let them simmer until Wednesday.

Occasionally though, too many items pile up and you need an extra session. We had a good one of those today. We didn’t get it all done. But we sure did get quite a few things into the rubbish and recycling. There were even quite a few items completed too.

Standing up and having two of you work through the list together can be a great and effective way to blast through your to-do list.

Good luck!

CategoriesReframe your thoughts

An Ad Hominem Reply

If you are going to have a discussion, the focus should be on the content. Unfortunately far too many people today use an ad hominem reply. That is to say, they attack the character of the person rather than try to understand or discuss the other person’s point of view.

Unfortunately this is a weak debating tool or tactic. It may be effective in the immediate term but it rarely advances any cause.

When someone uses an ad hominem reply, I tend to think less of that person. I will also give extra weight to the other person’s perspective. By sticking to the detail of the discussion point, the focused debater sounds more intelligent and becomes more persuasive.

Not everyone sees it that way.

Sometimes people will ‘pile on’ and cheer the negative personal attacks. They may even add their own insult or character challenge.

One may feel better in the moment for attacking someone this way but it is not helping to further discussions. Be mindful not to fall into this trap.

You are better than this.

If you do not agree with someone’s opinion, you can try to understand it by asking curious questions, not sarcastic ones. You can also simply let them have their opinion. Finally, you could politely explain why you hold a different opinion and then leave it there.

CategoriesActionFinancialHealth & FitnessThink About ItTime

Plan Ahead

It’s a good idea to look out beyond the hour, day and week. Some people plan important events years in advance. When you plan ahead, it changes your perspective on life, time and prioritisation.

Our life insurance broker rang me today. He wanted to check that I was happy with the cover we had. Was it the right amount, coverage and term (length of time)? All seemed fine.

However, it did get us running a few scenarios. How old would we be in 10, 20 and 30 years? We also needed to calculate how old the kids would be on those dates. The other point to consider was specific life moments falling in those time periods. Big events we considered were; helping with the children’s university costs, business start up costs and/or potential wedding costs.

Planning ahead does make you confront some brutal truths. In particular, it reminds you that you will either be much older one day, or the alternative. And you should consider that ‘much older’ comes with more than simply more candles on your birthday cake. Your health and wellness is likely to change somewhat.

You plan ahead for things that you want such as holidays, concerts and sporting events. So you should also plan ahead for those events that are inevitable, like ageing and the alternative.

Do it now.

CategoriesGratitudeThink About ItTime

I Like Hanging Out With People Like Me

It always depends on the moment and what I am interested in at the time. However, I like hanging out with people like me. It seems like a natural feeling.

When I listen to rock music, it’s more fun if I am with people who enjoy the same bands. It’s less fun if the people with me don’t enjoy the bands or music genre. And certainly it is not very enjoyable if they simply criticise it or complain about it.

When I go running, I prefer to go with people like me. I prefer to go with people who like running. And ideally they are ready to go in the early morning which is what I prefer. Additionally, it is better going with someone who runs a similar distance and pace too. Though I’m happy to be pushed to go further and faster.

Whether it’s food, sport, holidays or almost anything I can think of, I like hanging out with people like me.

And those people are oftentimes different people for each thing. This is great because they can bring other aspects into the mix too.

It’s great to get different perspectives. But when I want to enjoy myself, I like hanging out with people like me.

CategoriesFinancialGratitudeThink About It

Winning £1 million

It has a nice ring to it, doesn’t it? Most people would be pretty pleased with that sum of money. Winning £1 million seems to be the magic number for a lot of people.

Songs have been written about having a million dollars. People talk about how life would be different if they could just, ‘win a million’. And many people have dreamt about what they would do if they had a million dollars, pounds or euros show up in their life unexpectedly.

Although today £1 million wouldn’t put you in the exclusive group it would have in 1970, it is still an exciting amount of money to most people. Even for someone who has a net worth of £30 million (i.e. assets less liabilities), this amount would probably be warmly received. This is in part because those assets might produce £3 million in income. So an extra 33% more would likely be welcome.

What would you do if you had £1 million turn up in your bank account? Whether it was from an inheritance (long lost Auntie?), a lottery ticket or some fascinating philanthropist doing things differently.

Wouldn’t winning £1 million be an exciting thing? Would you do something exciting and novel? Or something sensible and pragmatic? Perhaps you would do a little of both.

Well, I hope you get to find out sometime soon!

CategoriesActionReframe your thoughts

Selective Memory

It is fascinating what we can remember and what we can forget. Having selective memory can be both an advantage and a disadvantage. But if you train your mind, you can make it work better for you.

Women can use selective memory to forget the pain of child birth. I have met several women who said they would not have a second child after the physical pain of the first. However, in some cases, there were more children after that. This is one of the advantages of selective memory. At least it has been for the continuation of the human race.

We can also use this concept to fondly remember ‘the good ole days’. This means we remember the great and good things in our past and tend to forget all the little painful incidents. We remember winning the match but not so much the pain we felt during or after. We remember the graduation but not the mind numbing hours of studying required to obtain the marks for it.

However, we can select poorer memories if we wish. We might focus on unhappy or unhelpful instances. Most people will have a variety of moments they should forget. Especially if it was something they did which didn’t go well.

We should not dwell on our own or other people’s shortcomings or bad moments.

We can use this selective memory power for good. Do not use this to beat ourselves up over something. Nor should we chastise others.


== Request ==
Keep only the lines below with "OC1Cl".

== Material ==
~~~
**Reaction enthalpies from bond strengths (computed, isolated molecules, 298.15 K, bond dissociation enthalpies in kJ/mol, machine-learned potential, ±2 kJ/mol)**

CN(C)C1COC(=O)C1 + chloromethane (CCl) -> methane (C) + CN(C)C1CC(=O)OC1Cl
Broken: H-C in CN(C)C1COC(=O)C1 410.8, C-Cl in chloromethane (CCl) 349.7
Formed: H-C in methane (C) 438.0, C-Cl in CN(C)C1CC(=O)OC1Cl 349.7
ΔH = 760.5 - 787.7 = -27.2 kJ/mol

C=CCOC(=O)C(O)C=O + chloromethane (CCl) -> methane (C) + C=CCOC(=O)C(O)(Cl)C=O
Broken: H-C in C=CCOC(=O)C(O)C=O 318.4, C-Cl in chloromethane (CCl) 349.7
Formed: H-C in methane (C) 438.0, C-Cl in C=CCOC(=O)C(O)(Cl)C=O 250.5
ΔH = 668.1 - 688.5 = -20.4 kJ/mol

C=CC=C(CC#N)C(=O)P(C)C + ammonia (N) -> CP(C)N + C=CC=C(C=O)CC#N
Broken: P-C in C=CC=C(CC#N)C(=O)P(C)C 269.4, N-H in ammonia (N) 448.6
Formed: P-N in CP(C)N 342.8, C-H in C=CC=C(C=O)CC#N 379.3
ΔH = 718.0 - 722.1 = -4.1 kJ/mol
~~~

== Reply ==
CN(C)C1COC(=O)C1 + chloromethane (CCl) -> methane (C) + CN(C)C1CC(=O)OC1Cl
Formed: H-C in methane (C) 438.0, C-Cl in CN(C)C1CC(=O)OC1Cl 349.7